Page 69 of Imbalanced Minds
Chapter Thirty-Seven
I anticipated Iris putting up more of a protest, other than the standard little over-exaggerating show she put on, I was truly astounded. Making the most of her compliance, I drive through town toward her parents.
Iris sits next to me, bouncing her leg up and down in eagerness, then shoots her head in my direction once she acknowledges where we’re heading.
“Why are we going to my parents?” Iris asks, with slight disappointment in her tone.
It’s amusing how she assumes this will be our destination; it won’t take as long as she thinks until she finds out what I have in store for her and I’m beginning to lose my mind for different reasons. My nerves are making an appearance, and I’m trying my hardest to subdue them. “We’re almost there, Angel,” I tell her as we approach our destination.
Confusion shows on her face as one brow raises in question.
“Why are we at my mum and dad’s neighbours?”
The piece is interrupted here by a data listing:
## Relaxed crystal structure (computed, from a machine-learned potential, ±0.05 eV per atom)

### Nd5Rh4
Space group Pnma (No. 62), 36 atoms in the conventional cell
Cell: a = 7.420 Å, b = 14.658 Å, c = 7.594 Å
Nd ×8 at 0.1641 0.1216 0.1675
Nd ×8 at 0.0081 0.0930 0.6790
Nd ×4 at 0.3239 0.2500 0.5139
Rh ×8 at 0.1813 0.9614 0.9660
Rh ×4 at 0.9626 0.2500 0.3945
Rh ×4 at 0.1975 0.2500 0.8535
Volume 206.5 Å³ per formula unit, formation energy -6.06 eV per formula unit

-----

# Crystal structures (computed, from a machine-learned potential, ±5 kJ/mol per atom)

### NdB7IO15
Space group P2_1/c (No. 14), 96 atoms in the conventional cell
Cell: a = 7.795 Å, b = 16.695 Å, c = 12.504 Å, β = 128.25 °
Nd ×4 at 0.1604 0.8071 0.2825; neighbours 9 O at 2.21–2.66 Å
B ×4 at 0.4793 0.9291 0.7767; neighbours 3 O at 1.36 Å
B ×4 at 0.6790 0.8122 0.9098; neighbours 4 O at 1.41–1.51 Å
B ×4 at 0.7580 0.7876 0.2849; neighbours 4 O at 1.42–1.49 Å
B ×4 at 0.4200 0.8067 0.6527; neighbours 4 O at 1.40–1.50 Å
B ×4 at 0.0503 0.7539 0.0168; neighbours 3 O at 1.36 Å
B ×4 at 0.5486 0.9169 0.2057; neighbours 3 O at 1.34–1.37 Å
B ×4 at 0.5741 0.7447 0.5459; neighbours 3 O at 1.36 Å
I ×4 at 0.8473 0.5397 0.0818; neighbours 1 O at 2.02 Å
O ×4 at 0.6834 0.8607 0.3013; neighbours 2 B at 1.36–1.42 Å
O ×4 at 0.9061 0.7938 0.0251; neighbours 2 B at 1.36–1.46 Å, 1 Nd at 2.54 Å
O ×4 at 0.4208 0.7901 0.5381; neighbours 2 B at 1.37–1.46 Å, 1 Nd at 2.53 Å
O ×4 at 0.6371 0.7172 0.2816; neighbours 3 B at 1.49–1.51 Å
O ×4 at 0.7512 0.7862 0.1653; neighbours 2 B at 1.36–1.46 Å, 1 Nd at 2.58 Å
O ×4 at 0.4064 0.0052 0.7643; neighbours 2 B at 1.34–1.36 Å
O ×4 at 0.3787 0.8878 0.6580; neighbours 2 B at 1.36–1.40 Å
O ×4 at 0.6336 0.8950 0.8998; neighbours 2 B at 1.36–1.41 Å
O ×4 at 0.2515 0.7451 0.1392; neighbours 2 B at 1.36–1.49 Å, 1 Nd at 2.52 Å
O ×4 at 0.0115 0.9516 0.2771; neighbours 1 O at 1.50 Å, 1 I at 2.02 Å, 1 Nd at 2.66 Å
O ×4 at 0.9917 0.7765 0.3975; neighbours 2 B at 1.36–1.47 Å, 1 Nd at 2.53 Å
O ×4 at 0.3361 0.9196 0.3132; neighbours 1 O at 1.42 Å, 1 Nd at 2.21 Å
O ×4 at 0.5328 0.7356 0.4239; neighbours 2 B at 1.36–1.49 Å, 1 Nd at 2.57 Å
O ×4 at 0.1172 0.9432 0.2104; neighbours 2 O at 1.42–1.50 Å, 1 Nd at 2.39 Å
O ×4 at 0.3743 0.8911 0.0782; neighbours 1 B at 1.37 Å
Volume 319.4 Å³ per formula unit, formation energy -5208 kJ/mol

### Li7V3P8O29
Space group Cc (No. 9), 188 atoms in the conventional cell
Cell: a = 16.707 Å, b = 9.658 Å, c = 13.663 Å, β = 90.41 °
Li ×4 at 0.3853 0.7012 0.5607; neighbours 4 O at 1.90–2.14 Å
Li ×4 at 0.3344 0.9986 0.3813; neighbours 4 O at 1.83–2.08 Å
Li ×4 at 0.1608 0.9343 0.0592; neighbours 4 O at 1.89–2.14 Å
Li ×4 at 0.8416 0.9368 0.4390; neighbours 4 O at 1.88–2.05 Å
Li ×4 at 0.6219 0.7299 0.9489; neighbours 5 O at 1.94–2.40 Å
Li ×4 at 0.5466 0.7717 0.4370; neighbours 4 O at 1.92–2.14 Å
Li ×4 at 0.4590 0.7698 0.0585; neighbours 4 O at 1.90–2.19 Å
V ×4 at 0.7852 0.7864 0.2496; neighbours 6 O at 1.79–2.02 Å
V ×4 at 0.7155 0.7168 0.7440; neighbours 6 O at 1.75–2.01 Å
V ×4 at 0.4997 0.9333 0.2470; neighbours 6 O at 1.90–2.03 Å
P ×4 at 0.4560 0.7750 0.8404; neighbours 4 O at 1.49–1.59 Å
P ×4 at 0.3839 0.7075 0.3418; neighbours 4 O at 1.49–1.59 Å
P ×4 at 0.3315 0.0033 0.1235; neighbours 4 O at 1.49–1.57 Å
P ×4 at 0.8427 0.9246 0.6540; neighbours 4 O at 1.49–1.59 Å
P ×4 at 0.1631 0.9333 0.8441; neighbours 4 O at 1.49–1.60 Å
P ×4 at 0.6177 0.7020 0.1599; neighbours 4 O at 1.48–1.58 Å
P ×4 at 0.6680 0.0080 0.3733; neighbours 4 O at 1.48–1.62 Å
Back to the piece.
“I have to stop in for something and I want you to come with me. C’mon, it’ll be fine.”
She seems side-tracked from the surprise as we head through the gate and up the weaving pebbled pathway towards the front door. Iris heads in front of me, knocking on the door before I get the chance.
“I would’ve thought they’d greet us at the door. Betty and Charles are always here to greet anyone before they get to the door.” Iris’ brows drop in concern as she looks at me then back to the door. “I guess no one’s home. Should we go call into Mum and—” She doesn’t say anything further as she turns and stares at me. “Wha…”
“Lost for words, baby girl?” Nodding she stares at me then back to the old key I’m holding up toward her in my hand. “Iris, will you do the honours?” I ask, a Cheshire Cat grin on my face, with all the emotions flowing out of my body toward my woman.
She starts shaking her head and laughing, something she does when she’s nervous.
Suddenly she starts crying, so I pull her into my arms for a cuddle, even though there’s nothing to protect her from, our connection is the only way I’ll be able to calm her.
“Shh, it’s okay.” I say, stroking her head to try to settle her.
“Is that? Is that a key?”
“It’s our key. Iris, I only want to ask you this once more in our life together. Will you move in with me?”
More tears escape her beautiful sapphire eyes, as realisation kicks in. “You didn’t get down on one knee this time,” she says, laughter bubbling out around us, thinking of my last attempt at asking her to move in with me.
“No, I suppose I didn’t. Not this time anyway.”
“How? Oh my God, did you buy this?”
I nod my head in confirmation, waiting to see if there’re any more emotional outbursts from her. With nothing more (yet), I continue to explain why I have a key.
“Yes, I brought this house. For us. I knew after the incident at my other house, my old house, that you’d never be able to go back there. Some of the club boys helped me clean it up and I put it on the market while you were going through your recovery. Turns out, the market is really good at the moment and it sold in record time. Staying with you helped, as I didn’t have to worry about where my things would go. I only brought some things with me to stay with you in the apartment and the rest I had brought here. When I found out from Michael that Betty and Charles were thinking of selling their house, I came straight over and put in an offer. They didn’t hesitate to accept. Apparently, my offer was what they were wanting and said they wanted it to be left in good, honest hands.”
Silence falls between us as Iris absorbs all of this new information. Taking me by surprise, she jumps up and latches onto me, limbs wrapped tight around me like a spider monkey.
“I take it you’re happy?” I ask, chuckling, even though I know the answer.
“Yes! Yes, yes, yes! Yes, I’ll move in with you—again.” Iris smatters kisses all over my face and down my neck as she accepts my second, and permanent, house proposal. I can’t help the booming laugh that escapes me as she keeps at her smooching.
Turning with her still clung to me, I unlock the door and push it open. Iris attempts to slide down my body, but I hold her in place and tut her. “No, you don’t, I’m carrying you over the threshold.” Taking the last few steps before we’re officially inside our new home, I pause. “Are you ready for this Miss Jones?”
“YES!” Iris screams out in laughter as we both cross over, bodies moulded as one and ready for the next step of our life together.
“I love you,” I say, kissing Iris’ nose. She wrinkles it in the cutest of ways.
The page is interrupted here by numbers from a calculation:
+++
Relaxed crystal structures (computed, machine-learned potential, ±0.03 eV/atom)

### BaSrLaWO6
Space group P1 (No. 1), 40 atoms in the conventional cell
Cell: a = 8.429 Å, b = 8.464 Å, c = 8.597 Å, α = 90.25 °, β = 90.86 °, γ = 90.03 °
Ba ×1 at 0.0009 0.0190 0.9968; neighbours 10 O at 2.77–3.05 Å
Ba ×1 at 0.5005 0.4890 0.5028; neighbours 12 O at 2.71–3.52 Å
Ba ×1 at 0.4989 0.9964 0.0028; neighbours 12 O at 2.61–3.58 Å
Ba ×1 at 0.0018 0.5174 0.0019; neighbours 12 O at 2.67–3.48 Å
Sr ×1 at 0.0012 0.4981 0.4965; neighbours 8 O at 2.48–3.09 Å
Sr ×1 at 0.4989 0.4801 0.9983; neighbours 6 O at 2.52–2.79 Å
Sr ×1 at 0.5062 0.9675 0.4975; neighbours 10 O at 2.59–3.33 Å
Sr ×1 at 0.0012 0.0365 0.5027; neighbours 8 O at 2.53–3.29 Å
La ×1 at 0.7549 0.7504 0.2502; neighbours 6 O at 2.32–2.42 Å
La ×1 at 0.2461 0.7516 0.7490; neighbours 6 O at 2.32–2.42 Å
La ×1 at 0.2550 0.2504 0.2531; neighbours 6 O at 2.34–2.44 Å
La ×1 at 0.7457 0.2505 0.7488; neighbours 6 O at 2.34–2.43 Å
W ×1 at 0.2503 0.2515 0.7479; neighbours 6 O at 1.91–2.02 Å
W ×1 at 0.7504 0.2510 0.2531; neighbours 6 O at 1.92–2.03 Å
W ×1 at 0.7499 0.7495 0.7464; neighbours 6 O at 1.91–2.02 Å
W ×1 at 0.2508 0.7502 0.2535; neighbours 6 O at 1.93–2.02 Å
O ×1 at 0.0277 0.2884 0.7852; neighbours 1 W at 1.93 Å, 1 La at 2.41 Å, 2 Ba at 2.69–2.93 Å, 2 Sr at 3.06–3.23 Å
O ×1 at 0.9811 0.2892 0.2138; neighbours 1 W at 2.01 Å, 1 La at 2.35 Å, 2 Ba at 2.67–2.95 Å, 2 Sr at 3.00–3.29 Å
O ×1 at 0.9668 0.6888 0.7212; neighbours 1 W at 1.91 Å, 1 La at 2.42 Å, 1 Sr at 2.53 Å, 1 Ba at 2.83 Å
O ×1 at 0.0238 0.6864 0.2770; neighbours 1 W at 2.00 Å, 1 La at 2.34 Å, 1 Sr at 2.48 Å, 1 Ba at 2.76 Å
O ×1 at 0.2910 0.2325 0.9793; neighbours 1 W at 2.02 Å, 1 La at 2.38 Å, 3 Ba at 2.66–3.44 Å, 1 Sr at 2.73 Å
O ×1 at 0.2198 0.7755 0.0219; neighbours 1 W at 2.02 Å, 1 La at 2.37 Å, 3 Ba at 2.77–3.01 Å
O ×1 at 0.7107 0.2271 0.0209; neighbours 1 W at 2.03 Å, 1 La at 2.37 Å, 3 Ba at 2.65–3.48 Å, 1 Sr at 2.79 Å
O ×1 at 0.7799 0.7762 0.9770; neighbours 1 W at 2.01 Å, 1 La at 2.37 Å, 3 Ba at 2.78–3.03 Å
O ×1 at 0.1966 0.0198 0.7282; neighbours 1 W at 2.02 Å, 1 La at 2.32 Å, 2 Sr at 2.53–3.33 Å, 2 Ba at 2.86–3.45 Å
O ×1 at 0.8002 0.9796 0.7141; neighbours 1 W at 2.01 Å, 1 La at 2.36 Å, 2 Sr at 2.55–3.08 Å, 2 Ba at 2.96–3.58 Å
O ×1 at 0.1961 0.9702 0.2792; neighbours 1 W at 1.93 Å, 1 La at 2.44 Å, 2 Sr at 2.61–3.19 Å, 2 Ba at 2.94–3.52 Å
O ×1 at 0.7981 0.0297 0.2763; neighbours 1 W at 1.93 Å, 1 La at 2.40 Å, 2 Sr at 2.57–3.18 Å, 2 Ba at 2.97–3.43 Å
O ×1 at 0.4656 0.1994 0.7019; neighbours 1 W at 1.91 Å, 1 La at 2.43 Å, 1 Sr at 2.65 Å, 2 Ba at 3.01–3.12 Å
O ×1 at 0.5233 0.1992 0.3027; neighbours 1 W at 2.02 Å, 1 La at 2.34 Å, 1 Sr at 2.59 Å, 2 Ba at 3.00–3.10 Å
O ×1 at 0.5284 0.8033 0.7610; neighbours 1 W at 1.93 Å, 1 La at 2.42 Å, 2 Ba at 2.65–3.46 Å, 1 Sr at 2.67 Å
O ×1 at 0.4810 0.8050 0.2386; neighbours 1 W at 2.00 Å, 1 La at 2.36 Å, 2 Ba at 2.61–3.52 Å, 1 Sr at 2.62 Å
O ×1 at 0.2010 0.2814 0.5190; neighbours 1 W at 2.02 Å, 1 La at 2.35 Å, 2 Sr at 2.50–2.67 Å, 1 Ba at 3.08 Å
O ×1 at 0.2844 0.7264 0.4815; neighbours 1 W at 1.99 Å, 1 La at 2.34 Å, 1 Ba at 2.72 Å, 2 Sr at 2.77–3.07 Å
O ×1 at 0.7962 0.2858 0.4819; neighbours 1 W at 2.02 Å, 1 La at 2.36 Å, 2 Sr at 2.49–2.73 Å, 1 Ba at 3.04 Å
O ×1 at 0.7158 0.7268 0.5161; neighbours 1 W at 2.01 Å, 1 La at 2.32 Å, 2 Sr at 2.70–3.09 Å, 1 Ba at 2.71 Å
O ×1 at 0.3005 0.4799 0.7718; neighbours 1 W at 1.99 Å, 1 La at 2.35 Å, 1 Sr at 2.55 Å, 2 Ba at 2.88–3.24 Å
+++
“Ditto, roomie.”
I burst with laughter even more than before, almost dropping Iris as I attempt to pull it together. “Roomies, huh?” My seductive voice makes her freeze. Oh yeah, I know what I do to this woman of mine and I intend to make it every bit worth her while. But not yet.